The Midwater Signalfish Makes Its Aquarium Debut

For what might be the very first time, a Signalfish has been collected for the aquarium trade. These captivating little fishes are poorly known thanks to their penchant for the kinds of deep, silty habitats which attract few recreational divers (and even fewer...

Tropic Marin Test Nitrite/Nitrate (NO2/NO3) – Review

We tried the Tropic Marin test Nitrite/Nitrate and we really liked it (both the product itself and the price)! This test can be used for both freshwater and marine water; its scale allows us to measure nitrite values ranging from 0 to a maximum of 2 mg/l and nitrates...

Cerebra Custom Stand Build Part 2

Below you will find Part 2 of the Vertex Cerebra stand video.  Now that the project has been completed, we will be installing this in our showroom and positioning this next to the main frag tank.  As seen in the video, the controller is tilted at an angle on top of the stand while the multi-bar is housed and protected neatly inside.  Watch the time-lapse video below to see part 2 of the video.  The LED lighting turned out great and we are looking forward to setting this up. Thanks to Kyle at Marvel Signs for designing and building this amazing custom stand for us.  We would like to hear your thoughts on the one-off project. [embedded content] On a side note, we’ve seen some rumblings

Sting Ray Fossil, Heliobatis Radians

Good morning friends, Aimee, the three dogs and yours truly just returned from the annual 2017 Tucson Gem and Mineral show. Now that I have spent years underwater I find myself more attracted to the underwater fossils more than ever and when I found this rare sting-ray I of course went crazy and had to photograph it! This was a large ray measuring around or close to 24 inches from top to bottom and cost around $10,000, more than I had with me… We spent days walking around looking at gems, minerals and fossils from all over the world but most pieces were way out of our budget, I think Aimee ended up with a sterling silver ring with a tiffany jasper (lavender) cabochon and I bought a colorful tripod bag from Tibet.  While in Tucson I went out to help the SDMB association “Sonoran Desert Mountain Bike” help build a new trail at Star Pass which should be open sometime this year. I got up early two mornings in a row at 7:00 and rode the bike “burrrrrrrr” to Star Pass and met a group of around 40 other volunteers and worked swinging a pick for four hours each day, it was super fun and very rewarding.

# To do
Starting at the line with "0.753 -2.130", write out the rest of the lines further on.

# Input
/*
Geometry and vibrations, calculated (gas phase, Å, at the energy minimum)

O=Cc1ccc2c(c1Cl)CC[C@@H]([C@H](CCO)NO)O2, C13H16ClNO4

Vibrational wavenumbers, cm⁻¹: 26, 40, 70, 81, 88, 117, 122, 146, 161, 185, 190, 227, 237, 265, 287, 295, 328, 364, 407, 411, 426, 460, 469, 498, 518, 524, 570, 599, 621, 648, 667, 704, 739, 783, 831, 844, 848, 884, 897, 918, 925, 968, 982, 986, 1019, 1020, 1039, 1070, 1094, 1098, 1124, 1142, 1158, 1160, 1202, 1216, 1243, 1249, 1261, 1272, 1283, 1300, 1331, 1337, 1362, 1365, 1375, 1394, 1408, 1416, 1418, 1428, 1457, 1465, 1479, 1485, 1492, 1513, 1514, 1532, 1616, 1642, 1738, 3007, 3008, 3025, 3035, 3037, 3048, 3048, 3094, 3098, 3104, 3116, 3201, 3215, 3515, 3698, 3763
Zero-point energy: 7.692 eV
Entropy at 298.15 K (vibrations below 60 cm^-1 counted as 60): 569.0 J/(mol K)
Rotational constants (GHz): 0.877, 0.149, 0.132

35
O=Cc1ccc2c(c1Cl)CC[C@@H]([C@H](CCO)NO)O2
O -5.819 -0.938 -2.937
C -4.923 -1.623 -2.493
C -3.674 -1.053 -1.945
C -3.520 0.337 -1.937
C -2.385 0.922 -1.424
C -1.367 0.115 -0.908
C -1.460 -1.279 -0.919
C -2.636 -1.831 -1.433
Cl -2.776 -3.563 -1.419
C -0.324 -2.124 -0.412
C 0.945 -1.296 -0.259
C 0.614 0.018 0.414
C 1.804 0.944 0.637
C 2.860 0.332 1.551
C 4.031 1.264 1.838
O 3.671 2.407 2.598
N 1.389 2.253 1.159
O 0.719 2.047 2.414
O -0.283 0.769 -0.420
H -5.008 -2.718 -2.480
H -4.328 0.934 -2.337
H -2.260 1.994 -1.398
H -0.598 -2.566 0.549
H -0.156 -2.957 -1.095
H 1.676 -1.849 0.327
H 1.386 -1.084 -1.236
H 0.113 -0.158 1.371
H 2.248 1.162 -0.340
H 3.258 -0.570 1.083
H 2.398 0.033 2.494
H 4.780 0.732 2.421
H 4.499 1.568 0.895
H 3.078 2.908 2.023
H 0.644 2.601 0.566
H 1.404 2.268 3.055

O=Cc1ccc2cncnc2c1C(=O)O, C10H6N2O3

Vibrational wavenumbers, cm⁻¹: 49, 80, 100, 121, 204, 228, 246, 342, 361, 379, 398, 407, 448, 511, 530, 565, 645, 663, 677, 764, 770, 777, 843, 847, 881, 888, 953, 958, 996, 1006, 1014, 1049, 1121, 1171, 1211, 1226, 1274, 1316, 1333, 1393, 1408, 1420, 1429, 1483, 1503, 1515, 1608, 1629, 1656, 1746, 1798, 3062, 3159, 3188, 3203, 3214, 3307
Zero-point energy: 4.034 eV
Entropy at 298.15 K (vibrations below 60 cm^-1 counted as 60): 441.1 J/(mol K)
Rotational constants (GHz): 1.042, 0.534, 0.355

21
O=Cc1ccc2cncnc2c1C(=O)O
O 3.710 1.377 -0.627
C 2.573 1.708 -0.385
C 1.468 0.687 -0.369
C 1.615 -0.369 -1.301
C 0.645 -1.322 -1.443
C -0.524 -1.240 -0.657
C -1.590 -2.163 -0.752
N -2.683 -2.078 -0.031
C -2.741 -1.033 0.829
N -1.821 -0.119 1.020
C -0.678 -0.199 0.281
C 0.353 0.772 0.449
C 0.308 1.838 1.516
O 1.294 2.478 1.787
O -0.844 2.036 2.140
H 2.292 2.754 -0.242
H 2.519 -0.393 -1.892
H 0.753 -2.130 -2.154
H -1.521 -2.989 -1.452
H -3.644 -0.950 1.416
H -1.482 1.335 1.867

O=Cc1ccc2n[nH]cc2c1, C8H6N2O

Vibrational wavenumbers, cm⁻¹: 94, 159, 185, 253, 325, 371, 436, 456, 593, 598, 622, 625, 691, 754, 774, 794, 825, 841, 917, 948, 978, 979, 1021, 1074, 1148, 1163, 1198, 1258, 1284, 1362, 1378, 1415, 1434, 1484, 1512, 1564, 1585, 1670, 1753, 2928, 3174, 3200, 3213, 3275, 3661
Zero-point energy: 3.470 eV
Entropy at 298.15 K (vibrations below 60 cm^-1 counted as 60): 371.7 J/(mol K)
Rotational constants (GHz): 3.007, 0.764, 0.609

17
O=Cc1ccc2n[nH]cc2c1
O -0.169 1.987 3.126
C 0.634 1.217 2.647
C 0.468 0.535 1.348
C 1.494 -0.353 0.904
C 1.407 -1.021 -0.285
C 0.252 -0.800 -1.074
N -0.041 -1.348 -2.264
N -1.233 -0.810 -2.564
C -1.727 0.044 -1.652
C -0.776 0.089 -0.634
C -0.660 0.764 0.597
H 1.569 0.978 3.185
H 2.360 -0.492 1.539
H 2.181 -1.694 -0.624
H -1.668 -1.075 -3.430
*/

# Result
H 0.753 -2.130 -2.154
H -1.521 -2.989 -1.452
H -3.644 -0.950 1.416
H -1.482 1.335 1.867

O=Cc1ccc2n[nH]cc2c1, C8H6N2O

Vibrational wavenumbers, cm⁻¹: 94, 159, 185, 253, 325, 371, 436, 456, 593, 598, 622, 625, 691, 754, 774, 794, 825, 841, 917, 948, 978, 979, 1021, 1074, 1148, 1163, 1198, 1258, 1284, 1362, 1378, 1415, 1434, 1484, 1512, 1564, 1585, 1670, 1753, 2928, 3174, 3200, 3213, 3275, 3661
Zero-point energy: 3.470 eV
Entropy at 298.15 K (vibrations below 60 cm^-1 counted as 60): 371.7 J/(mol K)
Rotational constants (GHz): 3.007, 0.764, 0.609

17
O=Cc1ccc2n[nH]cc2c1
O -0.169 1.987 3.126
C 0.634 1.217 2.647
C 0.468 0.535 1.348
C 1.494 -0.353 0.904
C 1.407 -1.021 -0.285
C 0.252 -0.800 -1.074
N -0.041 -1.348 -2.264
N -1.233 -0.810 -2.564
C -1.727 0.044 -1.652
C -0.776 0.089 -0.634
C -0.660 0.764 0.597
H 1.569 0.978 3.185
H 2.360 -0.492 1.539
H 2.181 -1.694 -0.624
H -1.668 -1.075 -3.430